# Given
=====
# Crystal structure (calculated, from a machine-learned potential, ±0.05 eV/atom)

### CrZn3
Space group Pm-3m (No. 221), 4 atoms in the conventional cell
Cell: a = 3.842 Å
Zn ×3 at 0.5000 0.0000 0.0000; neighbours 4 Cr at 2.72 Å, 8 Zn at 2.72 Å
Cr ×1 at 0.5000 0.5000 0.5000; neighbours 12 Zn at 2.72 Å
Volume 56.7 Å³ per formula unit, formation energy 0.055 eV/atom
Same arrangement of atoms: Tb3Ho, CoAu3, Tl3Ge, Mn3Rh

-----

## Relaxed crystal structure (calculated, ±3 kJ/mol per atom)

Ho2Te5
Space group Cmcm (No. 63), 28 atoms in the conventional cell
Cell: a = 4.322 Å, b = 42.669 Å, c = 4.323 Å
Ho ×4 at 0.5000 0.9013 0.2500; neighbours 9 Te at 3.18–3.24 Å, 4 Ho at 4.32 Å
Ho ×4 at 0.5000 0.6929 0.2500; neighbours 9 Te at 3.09–3.26 Å, 4 Ho at 4.32 Å
Te ×4 at 0.0000 0.5422 0.2500; neighbours 4 Te at 3.06 Å, 2 Ho at 3.24 Å
Te ×4 at 0.0000 0.9577 0.2500; neighbours 4 Te at 3.06 Å, 2 Ho at 3.24 Å
Te ×4 at 0.0000 0.7500 0.2500; neighbours 4 Te at 3.06 Å, 4 Ho at 3.25 Å
Te ×4 at 0.5000 0.8267 0.2500; neighbours 5 Ho at 3.17 Å
Te ×4 at 0.5000 0.6204 0.2500; neighbours 5 Ho at 3.09–3.19 Å
Volume 199.3 Å³ per formula unit, formation energy -815 kJ/mol
=====

# Exercise
Keep only the lines above with "Tl3Ge".

# Solution
Same arrangement of atoms: Tb3Ho, CoAu3, Tl3Ge, Mn3Rh